To do.
One line further on contains "0.9458 0.9733". Quote it in full.

Input.
# Relaxed crystal structures (calculated, machine-learned potential, ±0.7 kcal/mol per atom)

Fe2Te3O10
Space group P-1 (No. 2), 30 atoms in the conventional cell
Cell: a = 7.280 Å, b = 7.864 Å, c = 7.909 Å, α = 80.13 °, β = 81.34 °, γ = 82.08 °
Fe ×2 at 0.9458 0.9733 0.8167; neighbours 6 O at 1.92–2.17 Å
Fe ×2 at 0.5343 0.5249 0.6789; neighbours 6 O at 1.66–1.99 Å
Te ×2 at 0.1417 0.7198 0.4939; neighbours 3 O at 1.86–1.96 Å
Te ×2 at 0.2233 0.6509 0.9770; neighbours 4 O at 1.89–2.33 Å
Te ×2 at 0.3128 0.1858 0.8218; neighbours 3 O at 1.87–1.88 Å
O ×2 at 0.1655 0.8926 0.9811; neighbours 1 Te at 1.89 Å, 2 Fe at 2.07–2.17 Å
O ×2 at 0.8021 0.7952 0.9535; neighbours 1 Te at 1.87 Å, 1 Fe at 1.94 Å
O ×2 at 0.1116 0.7779 0.7179; neighbours 2 Te at 1.88–2.33 Å, 1 Fe at 2.01 Å
O ×2 at 0.8149 0.0601 0.6208; neighbours 1 Te at 1.86 Å, 1 Fe at 1.92 Å
O ×2 at 0.0963 0.1686 0.7278; neighbours 1 Te at 1.87 Å, 1 Fe at 1.98 Å
O ×2 at 0.4582 0.6722 0.8367; neighbours 1 Fe at 1.82 Å, 1 Te at 1.91 Å
O ×2 at 0.2971 0.4290 0.7576; neighbours 1 Te at 1.88 Å, 1 Fe at 1.95 Å
O ×2 at 0.6494 0.3459 0.8227; neighbours 1 Fe at 1.84 Å, 1 Te at 1.96 Å
O ×2 at 0.4112 0.6478 0.4844; neighbours 2 Fe at 1.94–1.99 Å, 1 Te at 1.96 Å
O ×2 at 0.7290 0.6169 0.6070; neighbours 1 Fe at 1.66 Å
Volume 219.1 Å³ per formula unit, formation energy -392 kcal/mol

FeTe6O13
Space group R-3 (No. 148), 120 atoms in the conventional cell
Cell: a = 10.147 Å, c = 18.911 Å
Fe ×6 at 0.3333 0.6667 0.9241; neighbours 6 O at 2.08–2.17 Å
Te ×18 at 0.8450 0.0819 0.0955; neighbours 4 O at 1.85–2.16 Å
Te ×18 at 0.5657 0.8377 0.2570; neighbours 4 O at 1.85–2.21 Å
O ×18 at 0.2047 0.7208 0.0976; neighbours 2 Te at 1.91–2.02 Å
O ×6 at 0.3333 0.6667 0.7545; neighbours 3 Te at 2.12 Å
O ×18 at 0.2192 0.4615 0.8601; neighbours 2 Te at 1.94–2.16 Å, 1 Fe at 2.17 Å
O ×18 at 0.1370 0.5221 0.9798; neighbours 1 Te at 1.85 Å, 1 Fe at 2.08 Å
O ×18 at 0.2494 0.9979 0.0521; neighbours 2 Te at 1.85–2.21 Å
Volume 281.0 Å³ per formula unit, formation energy -545 kcal/mol

Result.
Fe ×2 at 0.9458 0.9733 0.8167; neighbours 6 O at 1.92–2.17 Å